A Refresher on Etiquette at 35,000 Feet

Jan. 11, 2006 — -- Most of us have heard that rats begin to attack each other when they're forced by researchers into an overpopulated environment.

That's a body of research that makes airline executives very nervous, because regardless of what Darwinian questions might remain about the DNA-driven traits we share with the great ape, the behavioral traits we share with the lowly rat are well-established: Overcrowding breeds stress, which in turn breeds the urge to throw those little packages of peanuts back at the flight attendants and growl at your seatmates. (The word "overcrowding," by the way, has become a bona fide aviation term.)

The branch of the human family we're discussing is Homo sapiens Airlinius Passengerius, whose response to such stimuli as being sealed into a 737 middle seat between two linebackers from Green Bay for five transcontinental hours is well-understood.

Often the little violations of our personal space committed in air travel trigger an inner need to strike back. And just as often, only the restraints of civility (and the fear of being met by the FBI on arrival) stand between in-flight harmony and the primal anthropological urge to pound the heck out of someone who appears to really need it (the classic definition of stress). Since your flight crew and the airline it works for approach such matters with the delicacy of Bree Van de Kamp from "Desperate Housewives" discussing sex, I suppose it's up to me to set the record straight in this column.

Bottom line: Courtesy defuses stress, even at 35,000 feet.

Prepare to Share Space, Calmly

Let's face this head-on. Most flights today are full or near capacity. Middle seats do exist.

The text is interrupted here by a table of results:
____________
## Calculated tautomers (gas phase, 298.15 K, from a machine-learned potential, ±0.4 kcal/mol)

tautomer A,tautomer B,ΔH (A to B) (kcal/mol),ΔG (A to B) (kcal/mol)
N#CN1CC(S)C=C1O,N#CN1CC(S)CC1=O,-21.4,-21.2
N#CN1CCC=C1O,N#CN1CCCC1=O,-23.4,-23.3


**Isomers, calculated (gas phase, 298.15 K)**

C9H14ClNO2 (±2 kJ/mol)

isomer: relative enthalpy (kJ/mol)
O=C[C@@H]1C[C@@H]2CCC[C@]2(Cl)NCO1: 0.0
C=C[C@@H](NC(C)=O)OC/C=C/CCl: 62.4
O=[N+]([O-])[C@@H]1CC[C@@H](C2CC2)C[C@H]1Cl: 242.4

C11H23N3O (±1 kJ/mol)

CCO[C@@]12C[C@H](CN)CN[C@H]1CCCN2: 0.0
CCO[C@@]12C[C@@H](CN)CN[C@@H]1CCCN2: 8.9
CCO[C@@]12C[C@@H](CN)CN[C@H]1CCCN2: 12.8
CCO[C@@]12C[C@H](CN)CN[C@@H]1CCCN2: 16.9

C13H20 (±1 kJ/mol)

C1=C[C@@H](C2CCC2)[C@H](C2CC2)CC1: 0.0
C1=C[C@@H](C2CCC2)[C@@H](C2CC2)CC1: 3.1

C7H5BrF2 (±1.9 kJ/mol)

FC(F)c1ccc(Br)cc1: 0.0
FC(F)c1ccccc1Br: 3.3

C7H11NO3S (±2 kJ/mol)

CC(=O)CC(=S)OCNC(C)=O: 0.0
C=CN1C[C@@H](S(C)(=O)=O)CC1=O: 43.8
CC#CCNC(=O)CS(C)(=O)=O: 156.5

C9H11ClO (±0.9 kJ/mol)

C#CCC(=C)CO/C=C/CCl: 0.0
C#CCC(=C)CO/C=C\CCl: 0.7
____________

Add then, a delay of any sort, a flight crew that is less than fully communicative, temperature extremes at your seat, a screaming infant section one row away, kids kicking the back of your seat and someone who steals your tiny, microscopic pillow because it fell through the crack between seat and window, and even Job would be hard-pressed to smile.

But these (and many more) irritations are fully within the realm of what today's routine flight may present to any of us, and therefore the first order of business before you get aboard is to fully embrace the reality that you are about to enter a shared agony of reduced movement and constrained space. In other words, unless you're actually riding in first class, don't get aboard expecting first-class space and service.

There is, in fact, a need for a sort of code of airborne behavior, and even though most of it is obvious, judging from the stress-induced responses we've all witnessed, it bears repeating.

First, if you're sitting in an aisle seat, please understand that you're in a thinly disguised physical fitness program: You will need to get up and down perhaps many times during the flight to let your middle and window seatmates get out and back in. Now, most of us automatically do this graciously. But even gracious passengers don't realize that when you've disassembled your personal possessions on the tray table and otherwise created such an elaborate nest of drinks, laptops, books and other things standing between your seatmates and the aisle, you've sent a very strong signal that getting up will be a major, unappreciated operation.

In other words, occupiers of aisle seats should really try hard to minimize the nest-building instinct and make the process of getting up as simple (and friendly) as possible. It wouldn't even hurt to turn to the guy or gal sardined into the middle seat next to you and say, "Hey, don't hesitate for a moment to let me know when you need to get up."

Those of you in the middle seat? It may come as a shock, but you're sharing the elbow room on the seat dividers. Sharing, as in both your left elbow and his or her right elbow have to dance their way into some sort of acceptable compromise. Please be courteous about this, and do not hesitate to discuss openly what works best ("Excuse me, does this interfere with your ability to use your laptop? Because I could sit more forward … "). And for the hermit in the window seat nested in blankets and pillows and ensconced for the count? A little planning, if you please, goes a long way. Yes, it's perfectly acceptable to ask your adjacent seatmates to get up and let you out and back in when necessary, but keep in mind that it really is your responsibility to minimize the impact on them, and at least apologize and thank when necessary. Also, when your seatmates are sleeping, don't try to climb over them. The seats are simply too close. He's in the aisle seat. He's supposed to wake up.

For those of you with children, a big, big warning. We don't really care how cute and precocious you think they are, excessive noise and movement in confined spaces is obnoxious, especially the repetitious noises kids can make. It is your responsibility to keep junior from kicking the seat in front or singing at the top of his lungs or grabbing the poor guy in the next seat (or suddenly reclining the seat so as to destroy the laptop behind him).

Yes, screaming infants are not necessarily controllable, and we all understand that. But sitting quietly while your little hellions wreak havoc on adjacent passengers is neither courteous nor acceptable behavior, especially in the crowded interior of a commercial jet. If you can't control them, may I suggest Amtrak, or the road? (Sadly, cages in the cargo hold are not a legal option.)

Other big points:

Be realistic and careful cramming things into the overheads. What goes in can come out unexpectedly, and if it's heavy it could hurt someone.

Be careful dragging bags and purses and backpacks down the aisle. It is your responsibility not to smash fingers and arms in the process.

Please, don't recline the seat unless you really must. The airspace behind you is very limited and ultimately shared, not owned. If you must, however, recline, turn around first and make darn sure you're not going to slam an open laptop closed on someone's fingers. Ask if they mind if you recline.

When the plane is taxiing in and you've fired up your cell phone, keep your voice low. We can hear you. All of us.

Finally, if you're one of the last to come aboard for whatever reason and there is no room for your roll-on bag in the overheads, please be gracious and courteous about getting the bag back to the front so it can be "gate checked." Better yet, always be prepared for such a possibility.

It's a shared challenge, this business of air travel. The more we can smile and be nice about it, the easier it will get..